

Trust is the expectation that the behaviour of the other people of an organisation or community is predictable, honest and collaborative. This type of behaviour is based on the existence of a series of values and standards widely shared by the members of those groups. The mainstreaming of this expectation in society fosters the psychological wellbeing of people, enables the tackling of collective projects and strengthens the legitimacy of the institutions. Trust is an experience that occurs in the interactions between people and between them and the organisations and institutions that structure society. For example, a person can feel trust or mistrust with respect to the intentions of their fellow citizens, but also respect the authorities, police or social organisations.

Trust is closely related to two social attitudes: dialogue and cooperation. The three are interdependent and reciprocally feed into each other, thus generating, in the most positive cases, a virtuous circle of mutual reinforcement. Thus, the existence of spaces for dialogue fosters the interaction between different people, which generates trust and fosters cooperation. In turn, greater trust facilitates dialogue and cooperation, while the existence of cooperation strengthens both dialogue and the generation of trust. In recent decades, social capital has been the term referring to those capacities for action generated by the prevalence of trust-based relations within a group or a society.

Trust and its associated attitudes may also have a negative aspect when restricted to certain groups of a society that use their internal cohesion to exclude or try to exclude other groups. In that regard, there has to be a solidarity dimension to confront prejudices and stereotypes that reinforce the exclusion of some social groups in order for trust, dialogue and cooperation to be real citizen values.

Associated behaviours

Promoting trust has the following implications for the behaviour of individuals, the organisation of civil society and public institutions.


Trust, dialogue and the spirit of cooperation are fostered and initially transmitted in the sphere of everyday interactions. However, everyday life is not synonymous with spontaneity. Everyday interactions are measured by socially constructed visions of the world and of the specific society in which we live. The personal commitment to behave in a trust-based way, if there are no clear indications that recommend the contrary, is a first step to beak prejudices and expand the spaces of trust. That commitment is particularly important in the case of the people responsible for training new generations.

Social organisations

Any social organisation plays a key role in generating and reproducing trust between people and between the different groups they make up. Their discourses, their criteria and their functioning can help or hinder the creation of spaces for dialogue and cooperation between different groups. The work of the media with a great ability to expand or curb the dissemination of stereotypes fostering mistrust is particularly important.

City Council

Equal treatment by the institutions of all the inhabitants of the city, along with the transparency and trustworthiness of their actions are fundamental to generate credibility and trust among the citizens. Additionally, the governing of a city may foster mutual trust by means of generating spaces for dialogue and cooperation between different groups. Inclusion is particularly important in the deliberation on crucial matters for the coexistence of the plurality of stakeholders affected and/or interested in those matters, by facilitating mentoring focused on fostering recognition between the groups.


Starting at the line with "CC(=O)ON1CCCCC1=O:", write out the rest of the lines further on.

<<<
Acidities, calculated (gas phase, 298.15 K, ±0.5 kcal/mol):

OCOCc1cccc2c1CCSC2:

ion formed             atom  deprotonation enthalpy (kcal/mol)
[O-]COCc1cccc2c1CCSC2  O     356.3

CCC1CCC(C(=O)OC)CC1:

ion formed              atom  deprotonation enthalpy (kcal/mol)
CCC1CC[C-](C(=O)OC)CC1  C     371.2

NC(=O)n1cc(Br)nn1:

ion formed             atom  deprotonation enthalpy (kcal/mol)
[NH-]C(=O)n1cc(Br)nn1  N     338.5

CC(=O)ON1CCCCC1=O:

ion formed              atom  deprotonation enthalpy (kcal/mol)
CC(=O)ON1CCC[CH-]C1=O   C     363.2
[CH2-]C(=O)ON1CCCCC1=O  C     364.3

O=C(O)C1CCCC(O)N1:

ion formed            atom  deprotonation enthalpy (kcal/mol)
O=C([O-])C1CCCC(O)N1  O     331.1
O=C(O)C1CCCC(O)[N-]1  N     357.2
O=C(O)[C-]1CCCC(O)N1  C     361.2

CC(=O)[SiH2]CB(O)O:

ion formed               atom  deprotonation enthalpy (kcal/mol)
[CH2-]C(=O)[SiH2]CB(O)O  C     342.6
CC(=O)[SiH2]CB([O-])O    O     348.8

CN(C)CC(=O)Nc1cccc(Br)c1:

ion formed                    atom  deprotonation enthalpy (kcal/mol)
CN(C)CC(=O)[N-]c1cccc(Br)c1   N     344.9
CN(C)[CH-]C(=O)Nc1cccc(Br)c1  C     362.0
>>>

CC(=O)ON1CCCCC1=O:

ion formed              atom  deprotonation enthalpy (kcal/mol)
CC(=O)ON1CCC[CH-]C1=O   C     363.2
[CH2-]C(=O)ON1CCCCC1=O  C     364.3

O=C(O)C1CCCC(O)N1:

ion formed            atom  deprotonation enthalpy (kcal/mol)
O=C([O-])C1CCCC(O)N1  O     331.1
O=C(O)C1CCCC(O)[N-]1  N     357.2
O=C(O)[C-]1CCCC(O)N1  C     361.2

CC(=O)[SiH2]CB(O)O:

ion formed               atom  deprotonation enthalpy (kcal/mol)
[CH2-]C(=O)[SiH2]CB(O)O  C     342.6
CC(=O)[SiH2]CB([O-])O    O     348.8

CN(C)CC(=O)Nc1cccc(Br)c1:

ion formed                    atom  deprotonation enthalpy (kcal/mol)
CN(C)CC(=O)[N-]c1cccc(Br)c1   N     344.9
CN(C)[CH-]C(=O)Nc1cccc(Br)c1  C     362.0